The sonic reality was the exact opposite. Black "chocolate" sounded faster, rhythmically more adroit, had more energetic treble dynamics and no sense of mild cloud cover. White "vanilla" was slower, darker, with a slightly lower tonal center, hooded top and more boisterous bloomy bass. The Kroma operated in the thicker signature Harbeth milieu of saturated colors and chewy density. The Acelec prioritized clarity, rhythmic tension from pricklier not relaxed timing and more energetic vigor. If I wanted to gently move the Dutch toward Kroma turf, I'd swap the 'super 45' modern Elrog 50 triodes in the Vinnie Rossi direct-coupled preamp for vintage Western Electric 300B. If I wanted more of a course correction, I'd replace the 1MHz-bandwidth DC-coupled class A/B LinnenberG monos with the fatter bassier earthier class A Pass. Mentioning such tweaks circles the wagons. A speaker's or component's self sound can't ever be assessed directly. It only makes sound in conjunction with other gear whose own self sound is just as untouchable. It's about endless triangulations creating approximate aural personality profiles. Fully active speakers with digital inputs are the near exception. But different digital transports and power delivery still induce minor shifts. Incidentally, the Acelec Model Two is the One with 2 x 60-watt active drive.

With its bigger cubic volume and larger mid/woofer, I expect Mimí to ultimately go louder to play the larger rooms. For our purposes, such limits simply weren't anywhere in sight to take more impervious ears to suss out. Educating the same equation would be the desire for club-ready low bass reach and output, counts on which the Spaniard can stretch credulity to clearly trump the One. Put different, in this particular setup of ca. 100m² when the entirety of open space from three different 'room' areas is considered, Mimí could still go solo. For synth-heavy or other fare with significant excursions into the first octave, the Acelec would benefit from assist with our Zu Submission subwoofer. That's intrinsic to such a compact box with single small mid/woofer. In fact, small- to mid-sized rooms were part of its design brief going in.

Doing the Pass/LinnenberG shuffle with Eda Karaytug's take on the classic "Sehidin Vedasi" from Masum Ask kept the focus on 'normal' music not obscure infrasonic extremes with electronica or organ recordings. As expected, the Model One didn't drop a thing. I felt that listeners keen on its sonic aesthetic would prefer our class A/B amps. They were more lucid, aspirated, separated and detailed. They made more hay from the speaker's own skills. The warmer Pass slowed them down and fattened them up. This extracted trade-in payment on resolution and the virtual stage's holographic aspects. The advantage of Cees' 4.7" mid/woofer was deeper insight into the presence band where the 6.5" Kroma version thickened up. If you fancy that particular intimacy of a singer's full-throttle deep-throat magnetic directness, you'll gladly sacrifice a bit of low-end rumble. Or, use a more appropriately sized room and that comment won't even apply.

Like upstairs, I didn't hear anything clinical, cold or hard from this very hard cold cabinet. If you automatically associate one with the other, rethink that reflex or miss out on proof to the contrary. What about truly hard-hitting stuff then? Here little is more of a blast than the extended remix of Yello's iconic "The Race" at Maxell-man levels without hair gel. The cabinet's refusal to flex and inject mechanical distortion honed the leading-edge rusty snarl of the industrial effects whilst the steeply attenuated filter protected the AMT from mayhem. The brutal drums and expertly laid-out virtual panorama cracked hard and tracked very visually wall to wall. This successfully conjured up the intended lads-at-the-track vibe of noxious exhaust fumes and burnt rubber, of gnarly machismo and braggadocio. Here slower fuzzier speakers with their dynamically more reticent tweeters just don't meet Yello's bar. For a shrunken box, the Acelec very much did.

Conclusion. Going in, I should have known. Cees Ruijtenberg's prior Metrum track record pretty much guaranteed that his opening claims for these new speakers would err on the side of modesty and caution. But still I was caught out by how potent the Model One turned out to be. Our upstairs room reflected its intended habit. There it really did have me wonder whether, at this price, it couldn't be one of the most accurate yet simultaneously most fun speakers around. Its ad on the audiophile Tinder app could read "have vroom, am willing". Given the global market's abundance of fierce competition, nobody could possibly know for sure what ranks on top. It's simply obvious that for this caliber of drivers in this heroic a box—aluminium deadened with bitumen and rubber seams—one expects to pay more with big established brands who even have any direct equivalents. There aren't many. Two years ago, Roy Gregory's review of Stenheim's Alumine 2 listed it at $14'975/pr. A 2019 UK news post for Magico's A1 called it £8'888/pr.

Pasted in at this point: numbers from a calculation
+++
Electron affinities of radicals (computed, gas phase, 298.15 K, ±0.5 kcal/mol)

radical	anion	electron affinity (kcal/mol)
[CH2]C(=O)OCNC(=O)CC=O	[CH2-]C(=O)OCNC(=O)CC=O	55.3
CC(=O)OCNC(=O)[CH]C=O	CC(=O)OCNC(=O)[CH-]C=O	73.1
CC(=O)OC[N]C(=O)CC=O	CC(=O)OC[N-]C(=O)CC=O	79.7
+++

The defense rests its case, your honor. Let him go home now to his new family. They can't wait to welcome him…

With dedicated stands, their spiked footers in Track Audio's small shoes.

Cees Ruijtenberg comments: "Thank you very much for the nice review and we're glad that you had similar results to what we had during the design period. It may be interesting for your readers to know that we already juggle around some ideas for active subwoofers for each channel to have the same footprint and replace the stand. At the same time these subs would remove energy from the satellites though still need a standard amplifier to drive them. Imagine some electrical fun with opposite currents or rotating vectors. Also, these subs should be able to take a digital input to complement the active Model Two. But it'll be at least 6-8 months before those bass extenders are ready."

The piece is interrupted here by calculated results:
## Enthalpies of isomers of C5H8OS (computed, gas phase, 298.15 K, ±0.17 kcal/mol)

isomer	relative enthalpy (kcal/mol)
C=C[C@H](O)/C=C\S	0.0
C=C[C@H](O)/C=C/S	0.1
(end of the data)

Postscript. When time came to send my loaners back, withdrawal symptoms instead meant a purchase with the optional stands. Once those arrived, I just had to add a few words about them. Don't consider them optional! Made by Monitor Audio with a top plate adapted to the Model One's footprint and bolt holes, it's the perfect grounding rod for this loudspeaker. Delivery in a very well-engineering carton includes two vibration-absorbing pads to go between top plate and enclosure; and rubber and hard ring spacers for the included fixing bolts which lock the interface into one rigid structure. There's a rear channel for neat cable dressing and the central column includes two hollow chambers which can be filled with sand or lead shot. I used cat litter. The spike footers easily adjust from the top with the included hex key, then cap off with the knurled dress heads. These are very well-designed/built stands. Not getting them if your Model One boxes don't end up on a lowboy or other piece of furniture but in free space instead would be folly indeed